Given.
/*
## Relaxed crystal structures (calculated, ±0.05 eV/atom)

### Cr3H8N2O10
Space group Pbca (No. 61), 184 atoms in the conventional cell
Cell: a = 9.270 Å, b = 18.911 Å, c = 11.099 Å
Cr ×8; neighbours 4 O at 1.61–1.82 Å
Cr ×8; neighbours 4 O at 1.59–1.74 Å
Cr ×8; neighbours 4 O at 1.60–1.83 Å
H ×8; neighbours 1 N at 1.02 Å
H ×8; neighbours 1 N at 1.02 Å
H ×8; neighbours 1 N at 1.03 Å
H ×8; neighbours 1 N at 1.03 Å
H ×8; neighbours 1 N at 1.03 Å
H ×8; neighbours 1 N at 1.03 Å
H ×8; neighbours 1 N at 1.02 Å
H ×8; neighbours 1 N at 1.03 Å
N ×8; neighbours 4 H at 1.02 Å
N ×8; neighbours 4 H at 1.02 Å
O ×8; neighbours 1 Cr at 1.60 Å
O ×8; neighbours 1 Cr at 1.59 Å
O ×8; neighbours 1 Cr at 1.59 Å
O ×8; neighbours 1 Cr at 1.61 Å
O ×8; neighbours 2 Cr at 1.74–1.83 Å
O ×8; neighbours 1 Cr at 1.62 Å
O ×8; neighbours 1 Cr at 1.62 Å
O ×8; neighbours 2 Cr at 1.74–1.82 Å
O ×8; neighbours 1 Cr at 1.61 Å
O ×8; neighbours 1 Cr at 1.61 Å
Volume 243.2 Å³ per formula unit, formation energy -1.134 eV/atom

### KGaF4
Space group Pnma (No. 62), 48 atoms in the conventional cell
Cell: a = 12.106 Å, b = 7.425 Å, c = 7.589 Å
K ×4; neighbours 9 F at 2.65–3.06 Å
K ×4; neighbours 7 F at 2.60–2.82 Å
Ga ×8; neighbours 6 F at 1.82–1.93 Å
F ×8; neighbours 1 Ga at 1.82 Å, 3 K at 2.60–2.65 Å
F ×8; neighbours 1 Ga at 1.82 Å, 3 K at 2.61–2.68 Å
F ×8; neighbours 2 Ga at 1.92 Å, 1 K at 3.06 Å
F ×4; neighbours 2 Ga at 1.93 Å, 1 K at 2.82 Å
F ×4; neighbours 2 Ga at 1.92 Å, 1 K at 2.93 Å
Volume 85.3 Å³ per formula unit, formation energy -3.057 eV/atom

### Ba2PCl
Space group R-3m (No. 166), 12 atoms in the conventional cell
Cell: a = 4.616 Å, c = 22.380 Å
Ba ×6; neighbours 3 P at 3.15 Å, 3 Cl at 3.36 Å
P ×3; neighbours 6 Ba at 3.15 Å
Cl ×3; neighbours 6 Ba at 3.36 Å
Volume 137.7 Å³ per formula unit, formation energy -1.946 eV/atom

### NSF
Space group P-42_1c (No. 114), 24 atoms in the conventional cell
Cell: a = 9.070 Å, c = 4.171 Å
S ×8; neighbours 2 N at 1.54–1.65 Å, 1 F at 1.61 Å
N ×8; neighbours 2 S at 1.54–1.65 Å
F ×8; neighbours 1 S at 1.61 Å
Volume 42.9 Å³ per formula unit, formation energy -0.234 eV/atom

### Er6TeO12
Space group P-1 (No. 2), 19 atoms in the conventional cell
Cell: a = 6.244 Å, b = 6.484 Å, c = 9.362 Å, α = 86.77 °, β = 71.32 °, γ = 65.82 °
Er ×2; neighbours 6 O at 2.18–2.43 Å
Er ×2; neighbours 6 O at 2.13–2.62 Å
Er ×2; neighbours 5 O at 2.12–2.52 Å
Te ×1; neighbours 6 O at 1.88–1.96 Å
O ×2; neighbours 1 Te at 1.89 Å, 3 Er at 2.23–2.62 Å
O ×2; neighbours 1 Te at 1.96 Å, 3 Er at 2.29–2.52 Å
O ×2; neighbours 1 Te at 1.88 Å, 2 Er at 2.29–2.37 Å
O ×2; neighbours 3 Er at 2.12–2.30 Å
O ×2; neighbours 3 Er at 2.12–2.22 Å
O ×2; neighbours 3 Er at 2.17 Å
Volume 326.4 Å³ per formula unit, formation energy -3.186 eV/atom

### MgCo4Ni2O8
Space group Imm2 (No. 44), 30 atoms in the conventional cell
Cell: a = 5.778 Å, b = 6.374 Å, c = 8.268 Å
Mg ×2; neighbours 4 O at 1.90–1.99 Å
Co ×2; neighbours 6 O at 1.95–2.19 Å
Co ×4; neighbours 5 O at 1.82–2.05 Å
Co ×2; neighbours 6 O at 2.00–2.25 Å
Ni ×4; neighbours 6 O at 2.02–2.23 Å
O ×4; neighbours 1 Mg at 1.90 Å, 2 Ni at 2.04 Å, 2 Co at 2.15–2.25 Å
O ×4; neighbours 3 Co at 1.95 Å, 1 Ni at 2.02 Å
O ×4; neighbours 1 Mg at 1.99 Å, 3 Co at 2.00–2.05 Å, 1 Ni at 2.09 Å
O ×4; neighbours 3 Co at 1.82–2.19 Å, 2 Ni at 2.23 Å
Volume 152.3 Å³ per formula unit, formation energy -1.290 eV/atom

### LuIr
Space group Pm-3m (No. 221), 2 atoms in the conventional cell
Cell: a = 3.322 Å
Lu ×1; neighbours 8 Ir at 2.88 Å, 6 Lu at 3.32 Å
*/

Exercise.
Give each line before this that contains "Ba2PCl".

Solution.
### Ba2PCl